Easy answer, create a ketchup based vaccine. Jim Carrey will gladly let you know.
I have one rule about messy kids in my restaurant: if the parents offer to clean it up, I wouldn’t dream of letting them; if the parents assume it’s the staff’s job to clean up after them, I lean the spot sweep on the edge of their table when they ask for the bill.
I wouldn’t normally think my perspective on this is that worth sharing, but you specifically asked for opinions, so here you go.
Geez Lousise. Of course it is important to ask for children’s opinions and to listen with interest to their answers. It is also important not to ask them irrelevant questions at a time when their answers may derail instruction, like when you are about to read them a book or begin a lesson. That is what my coach was…
Both parties needed to notify the court to seal the records. Cosby’s lawyers did but Constand’s didn’t leaving the records open. It was a violation of the agreement. How severe? Usually confidentiality agreements have clauses to say what happens if information gets out. Usually steep fines and sometimes it voids the…
Yeah, there’s a lot of complex reasons why people break their marital vows. One of the least complex/most selfish is ‘because s/he’s a fucking asshole who wanted the stability of a marriage with the excitement of an affair.”
I don’t think the book is problematic. I think it is a very smart book written about problematic characters who live in a problematic culture- but I don’t think the book itself is problematic. I think it is sometimes misread, but I think more generally what has happened is that most people think they remember the book…
THIS. So much. I wondered if I was the only person who actually read TKAMB to begin with, because it’s right there in the text.
Can I also petition for Elevensies a la The Hobbit?
But the mom wasn’t “watching” them. She was on a job interview. She was answering questions and engaging with her interviewer—and did a good enough job of it that her interviewer didn’t realize she had children with her. (She also wasn’t watching closely enough that she saw the cops approach her children until she…
Tony’s letter, distilled:
Here’s something rude that you should absolutely know: No one wants to watch your fucking wedding video. Not your…
I’d almost call it a “Southern Gothic”. A reporter with a troubled past comes out of a psychiatric hospital and is assigned to follow the story of two murdered girls back in her hometown. It puts her back under her mother’s roof where she reluctantly replays the drama that led to her breakdown. It’s hard to describe…

[To do]
Write out the line further down that has "C8-S9-C10-C11 113°".

[Input]
+++
Conformers (calculated, isolated molecules, atoms numbered as in the SMILES, hydrogens last, ±0.1 kcal/mol)

C[C@@]12CNC[C@H]1C[C@@H](B(O)O)C[C@@H]2CCCc1nnn[nH]1:

conformer	shape	ΔE (kcal/mol)
1	C7-C8-B9-O10 176°; C8-B9-O10-H34 -1°; C8-B9-O11-H35 -179°; C12-C13-C14-C15 33°; C13-C14-C15-C16 59°; C1 on C2 axial; C3 on C2 equatorial; C5 on C6 equatorial; B9 on C8 equatorial; C14 on C13 axial; hydrogen bond O10-H···N18 2.08 Å	0.00
2	C7-C8-B9-O10 -171°; C8-B9-O10-H34 4°; C8-B9-O11-H35 -1°; C12-C13-C14-C15 93°; C13-C14-C15-C16 -70°; C1 on C2 axial; C3 on C2 equatorial; C5 on C6 equatorial; B9 on C8 equatorial; C14 on C13 axial; hydrogen bond O10-H···N18 2.04 Å	1.20
3	C7-C8-B9-O10 147°; C8-B9-O10-H34 -1°; C8-B9-O11-H35 -178°; C12-C13-C14-C15 141°; C13-C14-C15-C16 -179°; C1 on C2 axial; C3 on C2 equatorial; C5 on C6 equatorial; B9 on C8 equatorial; C14 on C13 axial	2.88
4	C7-C8-B9-O10 9°; C8-B9-O10-H34 180°; C8-B9-O11-H35 -179°; C12-C13-C14-C15 52°; C13-C14-C15-C16 56°; C1 on C2 axial; C3 on C2 equatorial; C5 on C6 equatorial; B9 on C8 equatorial; C14 on C13 axial	5.26

C[C@@]12CNCC[C@]1(CSc1cccc3ccccc13)C2:

conformer	shape	ΔE (kcal/mol)
1	C6-C7-C8-S9 57°; C7-C8-S9-C10 71°; C8-S9-C10-C11 -105°	0.00
2	C6-C7-C8-S9 58°; C7-C8-S9-C10 75°; C8-S9-C10-C11 78°	0.90
3	C6-C7-C8-S9 -57°; C7-C8-S9-C10 -64°; C8-S9-C10-C11 108°	1.20
4	C6-C7-C8-S9 -59°; C7-C8-S9-C10 -67°; C8-S9-C10-C11 -74°	1.67
5	C6-C7-C8-S9 81°; C7-C8-S9-C10 -75°; C8-S9-C10-C11 113°	1.87

C[C@@]12CNCC[C@@H]1CSC2:

conformer	shape	ΔE (kcal/mol)
1	C1 on C2 equatorial; C10 on C2 axial; C8 on C7 equatorial	0.00
2	C1 on C2 equatorial; C10 on C2 axial; C8 on C7 equatorial	0.78
3	differs in other angles	5.66
4	differs in other angles	6.62

C[C@@]12CNCC[C@H]1CSC2:

conformer	shape	ΔE (kcal/mol)
1	C1 on C2 axial; C10 on C2 equatorial; C8 on C7 equatorial	0.00
2	C1 on C2 axial; C10 on C2 equatorial; C8 on C7 equatorial	0.41
3	differs in other angles	6.46
4	differs in other angles	6.62

C[C@@]12CNCN[C@@H]1O[C@]2(B(O)O)C(F)F:

conformer	shape	ΔE (kcal/mol)
1	O8-C9-B10-O11 176°; C9-B10-O11-H26 177°; C9-B10-O12-H27 -5°; O8-C9-C13-F14 -36°; hydrogen bond O12-H···O8 2.17 Å	0.00
2	O8-C9-B10-O11 -179°; C9-B10-O11-H26 6°; C9-B10-O12-H27 -8°; O8-C9-C13-F14 -163°; hydrogen bond O12-H···O8 2.18 Å	0.08
3	O8-C9-B10-O11 0°; C9-B10-O11-H26 -2°; C9-B10-O12-H27 179°; O8-C9-C13-F14 70°; hydrogen bond O11-H···O8 2.18 Å	1.22
4	O8-C9-B10-O11 177°; C9-B10-O11-H26 178°; C9-B10-O12-H27 -5°; O8-C9-C13-F14 -37°; hydrogen bond O12-H···O8 2.16 Å	1.23
5	O8-C9-B10-O11 10°; C9-B10-O11-H26 179°; C9-B10-O12-H27 180°; O8-C9-C13-F14 86°	4.94

C[C@@]12CNN[C@H]1C[C@H](CCCC1CCC1)N2:

conformer	shape	ΔE (kcal/mol)
1	C7-C8-C9-C10 -178°; C8-C9-C10-C11 -178°; C9-C10-C11-C12 -180°; C10-C11-C12-C13 -172°	0.00
2	C7-C8-C9-C10 -176°; C8-C9-C10-C11 -62°; C9-C10-C11-C12 -174°; C10-C11-C12-C13 69°	0.46
3	C7-C8-C9-C10 -58°; C8-C9-C10-C11 -180°; C9-C10-C11-C12 179°; C10-C11-C12-C13 -75°	0.51
4	C7-C8-C9-C10 70°; C8-C9-C10-C11 -180°; C9-C10-C11-C12 179°; C10-C11-C12-C13 66°	0.75
5	C7-C8-C9-C10 71°; C8-C9-C10-C11 176°; C9-C10-C11-C12 64°; C10-C11-C12-C13 63°	1.03


Electron affinities of radicals, computed (isolated molecules, 298.15 K, from a machine-learned potential, ±0.4 kcal/mol):

{"radical": "[NH]C1C=CCC1", "anion": "[NH-]C1C=CCC1", "electron_affinity_kcal_per_mol": 20.5}
{"radical": "CC(C)CO[CH]C=O", "anion": "CC(C)CO[CH-]C=O", "electron_affinity_kcal_per_mol": 32.5}
+++

[Result]
5	C6-C7-C8-S9 81°; C7-C8-S9-C10 -75°; C8-S9-C10-C11 113°	1.87